Coon Fandango 4: Just another day.
The coyote takes another sip of her cup, then holds it out. "add a little more milk." then, as soon as he complies, she adds, "and pour yourself a cup, too." "thank you, mistress," he responds cautiously.
Warm Up - 10 | Company
They sat on a nice bench made of steel-textured wood, both of them with a cup of clear coffee in metal cups. one of them was ricky, unsure, anxious, and looking for anywhere to unwind. the other?
Favors Requested (Otherwise Untitled)
~ the badger replied with a gurgling of gratitude, suffering no sharp interruptions to emptying his mug.
## Conformers of COC(C[Si](C)(C)C)(OC)OC (calculated, isolated molecules, atoms numbered as in the SMILES, hydrogens last, machine-learned potential, ±0.004 eV)

conformer  shape                                                                                         energy above the lowest (eV)
1          C1-O2-C3-C4 58°; O2-C3-C4-Si5 168°; C3-C4-Si5-C6 -75°; O2-C3-O9-C10 -52°; O2-C3-O11-C12 -60°  0.000
2          C1-O2-C3-C4 62°; O2-C3-C4-Si5 57°; C3-C4-Si5-C6 -180°; O2-C3-O9-C10 176°; O2-C3-O11-C12 -56°  0.033
3          C1-O2-C3-C4 140°; O2-C3-C4-Si5 44°; C3-C4-Si5-C6 42°; O2-C3-O9-C10 -180°; O2-C3-O11-C12 54°   0.071
4          C1-O2-C3-C4 -136°; O2-C3-C4-Si5 60°; C3-C4-Si5-C6 56°; O2-C3-O9-C10 178°; O2-C3-O11-C12 -55°  0.105

-----

Electron affinities of radicals (computed, gas phase, 298.15 K, ±2 kJ/mol):

radical	anion	electron affinity (kJ/mol)
[CH2]S(=O)CC[N+](C)(C)[O-]	[CH2-]S(=O)CC[N+](C)(C)[O-]	192.4
CS(=O)[CH]C[N+](C)(C)[O-]	CS(=O)[CH-]C[N+](C)(C)[O-]	220.7
Is it 101 or 102 Dalmatians ? Part eins or part one
It might be the water pipes in the floor they are getting old " said anita patting his shoulder " come on let's have a cup of tea" she said "great that all the british say don't worry have a cup of tea hilter invaded poland have a cup of tea" moad rodger
Streets of His City | Chapter 3
He took a small sip from his mug and wrinkled his nose. he didn't cringe as visibly as rivard had, but it was clear that he wasn't very fond of his ale either.
Not I: Murderous Mares / Betrayed
Rarity's prized and expensive tea set is missing a cup, the cup found on scene... i wish it wasn't so... but yes, they are all guilty." "what are we going to do? there hasn't been a murder in equestria for several hundred years."
Sacking Paris - Chapter 1
Sending a smile to his friend before he too took another deep swag from his mug of ale.
Their Color
She carefully made sure the plastic nozzle was on the rim of the mug and added the whipped cream in a swirl, making a mountain on top of each mug.
Movie Date [Hetero / Feline]
Taking the hot chocolate from the male cat, hesper brought the mug in close, having it under the blanket. the hot mug kept her paws warm, and just at the feel, hesper felt a sensation like ice was melting from her hands.
The Saldean War, Chapter One
May your days be long and your nights restful," said the innkeeper and hoisted his mug so they could salute. the old man banged his own mug against the innkeepers and muttered: "you too, and may you see light in the days to come."
Into the Pit Chapter 7: No Home
Well, we can't reach her father, she's not saying if she knows where he is, and," she said before lapping some coffee from her cup, "she doesn't have any relatives nearby she can call.
Brought to You by Swamp Weed Alchemy
Reverberating out, the table, kettle and cups - even the one in yukio's hand - became ghostly and see-through. unperturbed, yukio continued to sip from their now insubstantial mug.